== Request ==
Which lines further down have "unit" in them? List them unchanged.

== Material ==
<<<
# Crystal structure (calculated, from a machine-learned potential, ±0.7 kcal/mol per atom)

Li2NiF4
Space group Imma (No. 74), 28 atoms in the conventional cell
Cell: a = 5.743 Å, b = 5.920 Å, c = 8.209 Å
Li ×4 at 0.5000 0.7500 0.3642; neighbours 4 F at 1.88–1.90 Å
Li ×4 at 0.7500 0.2500 0.2500; neighbours 6 F at 2.00–2.03 Å
Ni ×4 at 0.0000 0.5000 0.5000; neighbours 6 F at 1.97–2.01 Å
F ×8 at 0.2355 0.7500 0.5026; neighbours 2 Li at 1.90–2.03 Å, 2 Ni at 2.01 Å
F ×8 at 0.0000 0.9839 0.7391; neighbours 3 Li at 1.88–2.00 Å, 1 Ni at 1.97 Å
Volume 69.8 Å³ per formula unit, formation energy -453 kcal/mol

---

# Crystal structure (±3 kJ/mol per atom)

SnN2F6
Space group P1 (No. 1), 9 atoms in the conventional cell
Cell: a = 3.262 Å, b = 7.081 Å, c = 7.488 Å, α = 111.89 °, β = 102.37 °, γ = 103.15 °
Sn ×1 at 0.1123 0.0001 0.8889
N ×1 at 0.5529 0.5887 0.2137
N ×1 at 0.6536 0.4114 0.5645
F ×1 at 0.0844 0.8178 0.0156
F ×1 at 0.1394 0.1821 0.7619
F ×1 at 0.4849 0.2084 0.4248
F ×1 at 0.7758 0.1608 0.0597
F ×1 at 0.7482 0.7913 0.3529
F ×1 at 0.4486 0.8395 0.7180
Volume 147.5 Å³ per formula unit, formation energy -734 kJ/mol
>>>

== Reply ==
Volume 69.8 Å³ per formula unit, formation energy -453 kcal/mol
Volume 147.5 Å³ per formula unit, formation energy -734 kJ/mol